Personalised Drink Bottles as Everyday Essentials

Picture this: You’re strolling through a sunny park, surrounded by vibrant greens and chirping birds. The sun kisses your skin, and you feel a tad thirsty. What’s your go-to companion? Your trusty personalised drink bottle, of course!

In today’s fast-paced world, staying hydrated on the go is key. But why settle for a plain water bottle when you can jazz it up with a touch of personality? Personalised drink bottles are the ultimate blend of style and functionality, and here’s why they’re becoming everyone’s favourite everyday essential.

insulated water bottleExpress Yourself

Your drink bottle isn’t just a vessel for hydration; it’s an extension of your personality. Whether you’re a fitness fanatic, a nature lover, or a quirky cat enthusiast, there’s a personalised bottle out there that speaks to your soul. Imagine sipping from a bottle adorned with your favourite motivational quote or showcasing a beautiful photo from your latest adventure. It’s like carrying a piece of yourself wherever you go!

Stay Hydrated, Stay Healthy

We all know the importance of staying hydrated, but did you know that printed drink bottles can actually encourage you to drink more water? Studies show that people are more likely to reach for a drink bottle they feel connected to. By adding a personal touch, you’re making hydration fun and engaging. Plus, having your name or favourite design plastered on your bottle reduces the chances of mistaking it for someone else’s – no more accidental swaps at the gym!

Eco-Friendly Elegance

Next comes numbers from a calculation. The article continues afterwards.
Crystal structures of PrPt (computed, ±7 meV/atom)

A) Pnma, 47.1 Å³ per formula unit, relative energy 0 meV/atom
   Pr: 7 Pt at 2.97–3.13 Å, 10 Pr at 3.77–4.50 Å
   Pt: 2 Pt at 2.92 Å, 7 Pr at 2.97–3.13 Å
B) Cmcm, 47.1 Å³ per formula unit, relative energy 0 meV/atom
   Pr: 7 Pt at 2.98–3.13 Å, 10 Pr at 3.73–4.46 Å
   Pt: 2 Pt at 2.93 Å, 7 Pr at 2.98–3.13 Å


Relaxed crystal structure (±0.05 eV per atom)

Rb2PtC2
Space group P-3m1 (No. 164), 5 atoms in the conventional cell
Cell: a = 5.317 Å, c = 5.235 Å
Rb ×2 at 0.3333 0.6667 0.2792; neighbours 6 C at 3.11–3.55 Å, 3 Pt at 3.40 Å, 14 Rb at 3.84–5.32 Å
Pt ×1 at 0.0000 0.0000 0.0000; neighbours 2 C at 1.99 Å, 6 Rb at 3.40 Å
C ×2 at 0.0000 0.0000 0.6206; neighbours 1 C at 1.26 Å, 1 Pt at 1.99 Å, 6 Rb at 3.11–3.55 Å
Volume 128.2 Å³ per formula unit, formation energy -0.30 eV per formula unit
Same arrangement of atoms: Rb2PdC2, Cs2PtC2, Cs2PdC2


Crystal structures of RhPt3 (±7 meV/atom)

a) I4/mmm, 58.4 Å³ per formula unit, energy above the lowest 0 meV/atom
   Pt: 4 Rh at 2.74 Å, 8 Pt at 2.74 Å
   Pt: 8 Pt at 2.74 Å, 4 Rh at 2.74 Å
   Rh: 12 Pt at 2.74 Å

b) Pm-3m, 58.4 Å³ per formula unit, energy above the lowest 4 meV/atom
   Pt: 4 Rh at 2.74 Å, 8 Pt at 2.74 Å
   Rh: 12 Pt at 2.74 Å


Mixtures of solids and their lowest-energy products at 0 K

PtS2 + ZrS2 -> PtS + ZrS3   -17 ± 13 kJ/mol
2 PuSe2 + ZrSe2 -> Pu2Se3 + ZrSe3   -11 ± 30 kJ/mol
TlCl + Ag: no products of lower energy found
5 SnS2 + 8 Tl -> 2 Tl2Sn2S3 + Tl4SnS4   -192 ± 80 kJ/mol
AuF3 + 3 Na -> Au + 3 NaF   -1359 ± 13 kJ/mol
Y2Te3 + Hf: no products of lower energy found
3 CuCl2 + 2 Tb -> 3 Cu + 2 TbCl3   -1370 ± 20 kJ/mol
3 ZrO2 + 4 Tb -> 3 Zr + 2 Tb2O3   -420 ± 20 kJ/mol


PtS + Eu → Pt + EuS
Formation energies (kcal/mol): PtS -19; Eu 0; Pt 0; EuS -114.
ΔE = 1×(0) + 1×(-114) − 1×(-19) − 1×(0) = -95 ± 2 kcal/mol

VCl5 + ErCl3: no products of lower energy found

3 SnF4 + 4 Al → 3 Sn + 4 AlF3
Formation energies (kcal/mol): SnF4 -297.7; Al 0.0; Sn 0.0; AlF3 -362.1.
ΔE = 3×(0.0) + 4×(-362.1) − 3×(-297.7) − 4×(0.0) ≈ -555 ± 9 kcal/mol


3 PtS + 2 Tb → 3 Pt + Tb2S3   -919 ± 30 kJ/mol
PbSe + Pr2Se3: no products of lower energy found
TiF4 + YbF3: no products of lower energy found
Eu2O3 + 2 Er → 2 Eu + Er2O3   -232 ± 13 kJ/mol
3 CuSe + 2 Ce → 3 Cu + Ce2Se3   -960 ± 30 kJ/mol
MnI2 + LiI: no products of lower energy found
4 TlBr + Hf → 4 Tl + HfBr4   -48 ± 17 kJ/mol
Tl2O + P2O5 → 2 TlPO3   -278 ± 16 kJ/mol

-----

Crystal structures (calculated, machine-learned potential, ±3 kJ/mol per atom)

BaZnDy2O5
Space group Pnma (No. 62), 36 atoms in the conventional cell
Cell: a = 12.317 Å, b = 5.699 Å, c = 7.050 Å
Ba ×4 at 0.1002 0.7500 0.5783
Dy ×4 at 0.0743 0.2500 0.8992
Dy ×4 at 0.2077 0.7500 0.1211
Zn ×4 at 0.1504 0.2500 0.3096
O ×4 at 0.6006 0.2500 0.9250
O ×8 at 0.2753 0.0014 0.3586
O ×8 at 0.0653 0.4972 0.1668
Volume 123.7 Å³ per formula unit, formation energy -2816 kJ/mol

Ba3Dy2P4S16
Space group Pbcn (No. 60), 100 atoms in the conventional cell
Cell: a = 19.015 Å, b = 10.225 Å, c = 12.578 Å
Ba ×8 at 0.7272 0.2119 0.6114
Ba ×4 at 0.5000 0.1174 0.2500
Dy ×8 at 0.5740 0.6286 0.3878
P ×8 at 0.8969 0.9948 0.1404
P ×8 at 0.1310 0.4397 0.0471
S ×8 at 0.8309 0.9948 0.5146
S ×8 at 0.5690 0.6809 0.1691
S ×8 at 0.5161 0.3871 0.0999
S ×8 at 0.3508 0.1199 0.1042
S ×8 at 0.1466 0.5687 0.3852
S ×8 at 0.8070 0.2943 0.3872
S ×8 at 0.5313 0.1187 0.9154
S ×8 at 0.6531 0.5666 0.7709
Volume 611.4 Å³ per formula unit, formation energy -3383 kJ/mol
Back to the article.

In a world increasingly concerned with sustainability, reusable bottles are a no-brainer. By opting for a personalised bottle, you’re not only reducing single-use plastic waste but also making a stylish statement in favour of the environment. Just imagine the positive impact if everyone swapped out their disposable bottles for personalised, reusable ones!

-- calculated results --
<<<
Crystal structures (calculated, from a machine-learned potential, ±1.2 kcal/mol per atom)

### BaZnV4O8
Space group P-31m (No. 162), 14 atoms in the conventional cell
Cell: a = 5.378 Å, c = 7.226 Å
Ba ×1 at 0.0000 0.0000 0.0000; neighbours 12 O at 2.89–3.10 Å
V ×4 at 0.3333 0.6667 0.7432; neighbours 4 O at 1.86–1.90 Å
Zn ×1 at 0.0000 0.0000 0.5000; neighbours 6 O at 2.13 Å
O ×6 at 0.3167 0.3167 0.6776; neighbours 2 V at 1.90 Å, 1 Zn at 2.13 Å, 1 Ba at 2.89 Å
O ×2 at 0.3333 0.6667 0.0000; neighbours 2 V at 1.86 Å, 3 Ba at 3.10 Å
Volume 181.0 Å³ per formula unit, formation energy -748 kcal/mol
Same arrangement of atoms: BaCaV4O8, BaMgCo4O8, BaZnFe4O8, BaMgFe4O8

### Sm3Ni7B2
Space group P-6m2 (No. 187), 12 atoms in the conventional cell
Cell: a = 5.192 Å, c = 7.169 Å
Sm ×1 at 0.6667 0.3333 0.5000; neighbours 15 Ni at 3.00–3.41 Å, 5 Sm at 3.00–3.58 Å
Sm ×1 at 0.6667 0.3333 0.0000; neighbours 12 Ni at 2.94 Å, 6 B at 3.00 Å, 8 Sm at 3.58–4.67 Å
Sm ×1 at 0.0000 0.0000 0.5000; neighbours 9 Ni at 2.70–3.00 Å, 9 Sm at 3.00–4.67 Å
Ni ×6 at 0.6573 0.8286 0.1912; neighbours 2 B at 2.00–2.06 Å, 6 Ni at 2.52–2.74 Å, 5 Sm at 2.70–3.41 Å
Ni ×1 at 0.3333 0.6667 0.5000; neighbours 6 Ni at 2.65 Å, 6 Sm at 3.00 Å
B ×1 at 0.0000 0.0000 0.0000; neighbours 6 Ni at 2.06 Å, 3 Sm at 3.00 Å
B ×1 at 0.3333 0.6667 0.0000; neighbours 6 Ni at 2.00 Å, 3 Sm at 3.00 Å
Volume 167.4 Å³ per formula unit, formation energy -100 kcal/mol

### Ta2CrFe
Space group Fm-3m (No. 225), 16 atoms in the conventional cell
Cell: a = 6.130 Å
Ta ×8 at 0.2500 0.7500 0.7500; neighbours 4 Cr at 2.65 Å, 4 Fe at 2.65 Å, 6 Ta at 3.06 Å
Cr ×4 at 0.5000 0.5000 0.5000; neighbours 8 Ta at 2.65 Å, 6 Fe at 3.06 Å
Fe ×4 at 0.0000 0.0000 0.0000; neighbours 8 Ta at 2.65 Å, 6 Cr at 3.06 Å
Volume 57.6 Å³ per formula unit, formation energy -10 kcal/mol
Same arrangement of atoms: Ti2ReRh, MgErAg2, LiPdIn2, CaAg2Cd


Crystal structures (computed, ±0.05 eV/atom)

### SmFeNi4
Space group P-6m2 (No. 187), 6 atoms in the conventional cell
Cell: a = 4.973 Å, c = 3.923 Å
Sm ×1 at 0.3333 0.6667 0.0000
Fe ×1 at 0.6667 0.3333 0.0000
Ni ×1 at 0.0000 0.0000 0.0000
Ni ×3 at 0.3316 0.1658 0.5000
Volume 84.0 Å³ per formula unit, formation energy -0.216 eV/atom

### FeNiSn
Space group P-6m2 (No. 187), 3 atoms in the conventional cell
Cell: a = 4.206 Å, c = 2.873 Å
Fe ×1 at 0.3333 0.6667 0.0000
Ni ×1 at 0.0000 0.0000 0.0000
Sn ×1 at 0.6667 0.3333 0.5000
Volume 44.0 Å³ per formula unit, formation energy 0.183 eV/atom


Crystal structure (±5 kJ/mol per atom)

FeNiSn
Space group P6_3/mmc (No. 194), 6 atoms in the conventional cell
Cell: a = 4.323 Å, c = 5.261 Å
Fe ×2; neighbours 2 Fe at 2.63 Å, 6 Sn at 2.82 Å, 6 Ni at 2.82 Å
Ni ×2; neighbours 5 Sn at 2.50–2.63 Å, 6 Fe at 2.82 Å
Sn ×2; neighbours 5 Ni at 2.50–2.63 Å, 6 Fe at 2.82 Å
Volume 42.6 Å³ per formula unit, formation energy -23 kJ/mol


# Crystal structures (calculated, ±3 kJ/mol per atom)

### Zn2TiO4
Space group Imma (No. 74), 28 atoms in the conventional cell
Cell: a = 5.886 Å, b = 5.953 Å, c = 8.586 Å
Ti ×4 at 0.5000 0.0000 0.5000; neighbours 6 O at 1.93–1.99 Å
Zn ×4 at 0.0000 0.2500 0.6386; neighbours 4 O at 1.96–2.00 Å
Zn ×4 at 0.2500 0.7500 0.7500; neighbours 6 O at 2.05–2.17 Å
O ×8 at 0.0000 0.5126 0.7754; neighbours 1 Ti at 1.93 Å, 3 Zn at 1.96–2.05 Å
O ×8 at 0.2764 0.2500 0.5022; neighbours 2 Ti at 1.99 Å, 2 Zn at 2.00–2.17 Å
Volume 75.2 Å³ per formula unit, formation energy -1642 kJ/mol

### V3O5F
Space group P2/m (No. 10), 18 atoms in the conventional cell
>>>
The piece goes on here.

The Perfect Gift

Struggling to find the ideal gift for your friend’s birthday or your colleague’s promotion? Look no further than a personalised drink bottle! It’s thoughtful, practical, and guaranteed to put a smile on their face. Whether it’s a sleek stainless-steel bottle for the gym junkie or a whimsical patterned one for the fashionista, there’s a personalised water bottles for every occasion.

Tritan Protein Shaker BottleKids Love Them Too

Getting your little ones to drink enough water can sometimes feel like pulling teeth. But with a personalised drink bottle featuring their favourite cartoon character or superhero, hydration becomes a breeze! Kids are more likely to sip from a bottle that they feel a connection to, making personalised bottles a parent’s secret weapon against dehydration tantrums.

Unrelated to the piece above, a table of results:
Isostructural J2IrAg, J = Tb, Dy, Ho and Lu, Fm-3m (No. 225) (computed, ±0.05 eV/atom)

| compound | a (Å) | shortest distance from J (Å) | energy of formation (eV/atom) |
| --- | --- | --- | --- |
| Tb2IrAg | 6.987 | 3.03 | -0.549 |
| Dy2IrAg | 6.948 | 3.01 | -0.582 |
| Ho2IrAg | 6.918 | 3.00 | -0.611 |
| Lu2IrAg | 6.817 | 2.95 | -0.639 |


Isostructural Ac2IrR, R = Cu, Ag and Au, Fm-3m (No. 225) (±0.07 eV per atom)

compound	a (Å)	volume per formula unit (Å³)	R–Ac distance (Å)	formation energy (eV per formula unit)
Ac2IrCu	7.413	101.9	3.21	-1.12
Ac2IrAg	7.540	107.2	3.26	-1.26
Ac2IrAu	7.510	105.9	3.25	-2.14


Isostructural G2IrCu, G = La, Nd, Pm, Sm and Tb, Fm-3m (No. 225) (±1.2 kcal/mol per atom)

compound,a (Å),volume per formula unit (Å³),shortest distance from G (Å),energy of formation (kcal/mol)
La2IrCu,7.183,92.7,3.11,-33
Nd2IrCu,7.008,86.1,3.03,-43
Pm2IrCu,6.969,84.6,3.02,-44
Sm2IrCu,6.937,83.5,3.00,-46
Tb2IrCu,6.858,80.6,2.97,-51

Accessorise Your Hydration

Who says practicality can’t be stylish? Custom water bottles aren’t just functional; they’re fashion statements. With a plethora of designs, colours, and customisation options available, you can match your bottle to your outfit, your mood, or even your favourite sports team! It’s like accessorising, but for hydration.

logoed drink bottlesCommunity and Connection

Ever spotted someone with the same personalised bottle as yours and shared a knowing smile? These bottles create a sense of community among like-minded individuals. Whether you’re at the gym, the office, or a bustling city square, spotting someone with a similar bottle sparks instant camaraderie. Who knew hydration could be so social?

Conclusion: Hydrate in Style!

From expressing your unique personality to promoting environmental sustainability, personalised drink bottles are more than just containers for liquid refreshment – they’re everyday essentials that elevate your hydration game. So why settle for ordinary when you can sip in style? Whether you’re hitting the gym, conquering the boardroom, or simply enjoying a leisurely stroll, make sure your trusty personalised bottle is by your side. After all, hydration never looked so good!

So go ahead, embrace the trend, and let your drink bottle do the talking – one sip at a time! Get in touch with Custom Gear to explore our top-rated products in Australia.